Griffin Thrush tees off for his last season as head of SuperFans
There are a select few people who have navy blue and white running through their veins. There are a select few who yearn for the feeling of the cool metal bleachers yet stand for the entirety of the gameplay. There are a select few people who rise above the rest as the ultimate fanatics. Each year two of these select few people are chosen to run the SuperFans.
If you’re one of the 1,067 members of the Staples SuperFans Facebook group, then you undoubtedly know the name Griffin Thrush ’15. Known for promoting games for every sport, as well as his sheer audacity and his willpower to defend the Wreckers against any other fanbase, Thrush has proven to be a successful leader to Staples’ largest student organization.
Thrush hopes that his own legacy will be one of positivity. “When people hear my name, I want them to think, ‘Oh he’s a great kid, really enthusiastic,’ Thrush said. “I mean I don’t want to toot my own horn, but I just hope people think good things.”
While Thrush enjoys the fanfare of the football games, the chilling intensity of the hockey games and the intimate ferocity of basketball and volleyball games, he himself plays a sport that doesn’t have a huge following at Staples.
Thrush has been playing golf since he was three years old and while revering the togetherness and the brother and sisterhood formed in the thunderous fan section, he loves the “individuality” that golf provides.
Peter Richards ’15, captain of the golf team, believes that Thrush’s “legacy at Staples will probably be for his outgoing and loud personality and his leadership in SuperFans.”
However, Richards believes that Thrush’s skills shouldn’t be ignored. “He started on varsity his first year on the team last year, and helped us rank inside the top five teams in the FCIAC and inside the top eight teams in the state,” Richards said. “Plus he’s playing golf at Hobart next year, so you know he’s pretty solid.”
Co-head of the SuperFans, Greg Fisher ’15, praises Thrush’s ability to inspire his fellow fanatics. “Griffin has a great way of getting people rallied around Staples sports,” Fisher said. “He’s loud, he always makes his presence known and he’s not afraid to take charge.”
[numbers from a calculation, not part of this piece]
## Crystal structure (computed, machine-learned potential, ±0.05 eV/atom)

Zr3Rh
Space group I4/mmm (No. 139), 8 atoms in the conventional cell
Cell: a = 3.973 Å, c = 9.957 Å
Zr ×4 at 0.0000 0.5000 0.2500
Zr ×2 at 0.0000 0.0000 0.5000
Rh ×2 at 0.0000 0.0000 0.0000
Volume 78.6 Å³ per formula unit, formation energy -0.214 eV/atom
Same arrangement of atoms: Dy3As

* * *

## Relaxed crystal structures (calculated, machine-learned potential, ±0.05 eV/atom)

Tm2RhPt
Space group Fm-3m (No. 225), 16 atoms in the conventional cell
Cell: a = 6.759 Å
Tm ×8 at 0.2500 0.2500 0.2500
Pt ×4 at 0.5000 0.5000 0.5000
Rh ×4 at 0.0000 0.5000 0.5000
Volume 77.2 Å³ per formula unit, formation energy -1.071 eV/atom

Mg6Si5
Space group P1 (No. 1), 22 atoms in the conventional cell
Cell: a = 5.455 Å, b = 6.598 Å, c = 12.253 Å, α = 99.84 °, β = 93.30 °, γ = 95.89 °
Mg ×1 at 0.8872 0.6495 0.0714
Mg ×1 at 0.2289 0.1364 0.5148
Mg ×1 at 0.9222 0.5988 0.3734
Mg ×1 at 0.7434 0.9445 0.6027
Mg ×1 at 0.9653 0.7724 0.8039
Mg ×1 at 0.3897 0.5245 0.1607
Mg ×1 at 0.7528 0.0315 0.3568
Mg ×1 at 0.8036 0.4059 0.5759
Mg ×1 at 0.3583 0.5487 0.9179
Mg ×1 at 0.4627 0.9522 0.1026
Mg ×1 at 0.0085 0.1580 0.0091
Mg ×1 at 0.4879 0.0322 0.8721
Si ×1 at 0.1708 0.7349 0.5714
Si ×1 at 0.4288 0.7416 0.4169
Si ×1 at 0.7462 0.2925 0.2093
Si ×1 at 0.0836 0.1658 0.7664
Si ×1 at 0.4744 0.3073 0.7184
Si ×1 at 0.4770 0.3772 0.3723
Si ×1 at 0.1499 0.2033 0.2429
Si ×1 at 0.4526 0.6692 0.7123
Si ×1 at 0.8269 0.3954 0.8629
Si ×1 at 0.1759 0.8545 0.2693
Volume 215.5 Å³ per formula unit, formation energy 0.092 eV/atom

Sr2SiS8O28
Space group P2_1/c (No. 14), 78 atoms in the conventional cell
Cell: a = 6.947 Å, b = 12.896 Å, c = 13.199 Å, β = 114.43 °
Sr ×4 at 0.3566 0.6352 0.1590
Si ×2 at 0.0000 0.5000 0.5000
S ×4 at 0.8170 0.5290 0.1071
S ×4 at 0.7379 0.4160 0.2734
S ×4 at 0.8770 0.7172 0.4123
S ×4 at 0.2784 0.6462 0.4409
O ×4 at 0.9191 0.4777 0.3566
O ×4 at 0.6960 0.6054 0.1340
O ×4 at 0.8660 0.6201 0.4724
O ×4 at 0.7866 0.4186 0.1685
O ×4 at 0.0406 0.5437 0.1596
O ×4 at 0.7573 0.3093 0.3032
O ×4 at 0.5416 0.4656 0.2512
O ×4 at 0.9661 0.8001 0.4879
O ×4 at 0.6865 0.7336 0.3171
O ×4 at 0.7325 0.4953 0.9941
O ×4 at 0.0448 0.6864 0.3609
O ×4 at 0.2325 0.5573 0.5015
O ×4 at 0.3629 0.6119 0.3661
O ×4 at 0.3853 0.7266 0.5169
Volume 538.3 Å³ per formula unit, formation energy -1.836 eV/atom


## Relaxed crystal structures (±0.07 eV per atom)

### Li6MgNi7O16
Space group P-1 (No. 2), 30 atoms in the conventional cell
Cell: a = 4.863 Å, b = 5.033 Å, c = 11.137 Å, α = 80.13 °, β = 85.45 °, γ = 79.60 °
Li ×2 at 0.2513 0.0744 0.9325; neighbours 6 O at 1.99–2.22 Å
Li ×2 at 0.2676 0.8213 0.1953; neighbours 6 O at 2.00–2.35 Å
Li ×2 at 0.2570 0.5599 0.4398; neighbours 6 O at 1.98–2.23 Å
Mg ×1 at 0.5000 0.5000 0.0000; neighbours 6 O at 2.00–2.03 Å
Ni ×2 at 0.9922 0.6197 0.8757; neighbours 6 O at 1.87–1.90 Å
Ni ×2 at 0.5117 0.2596 0.2488; neighbours 6 O at 1.86–2.07 Å
Ni ×2 at 0.0029 0.1359 0.3757; neighbours 6 O at 1.85–2.09 Å
Ni ×1 at 0.5000 0.0000 0.5000; neighbours 6 O at 1.86–1.89 Å
O ×2 at 0.8929 0.3052 0.9766; neighbours 2 Ni at 1.89 Å, 3 Li at 1.99–2.35 Å, 1 Mg at 2.00 Å
O ×2 at 0.6402 0.8330 0.9035; neighbours 2 Ni at 1.88–2.06 Å, 3 Li at 2.00–2.09 Å, 1 Mg at 2.03 Å
O ×2 at 0.6435 0.5632 0.1563; neighbours 2 Ni at 1.88 Å, 1 Mg at 2.02 Å, 2 Li at 2.05–2.10 Å
O ×2 at 0.8854 0.0810 0.2236; neighbours 3 Ni at 1.87–1.91 Å, 2 Li at 2.11–2.22 Å
Thrush’s enthusiasm and energy came out even before he started answering questions. When approached for an interview, Thrush asked, “Can we walk and talk? I’m good at that.” Throughout the whole conversation, Thrush never lost pace or stumbled, marching through the halls with confidence.
That confidence makes it hard to forget Thrush after meeting him. “This one time we went to a random deli in Fairfield, and he basically knew the entire staff by name,” Richards recalls. “This happens nearly every time we go out.”
-- numbers from a calculation --
Crystal structures (calculated, from a machine-learned potential, ±3 kJ/mol per atom)

### Ba2PrZrO6
Space group Fm-3m (No. 225), 40 atoms in the conventional cell
Cell: a = 8.573 Å
Ba ×8 at 0.7500 0.7500 0.7500; neighbours 12 O at 3.03 Å
Pr ×4 at 0.0000 0.0000 0.5000; neighbours 6 O at 2.20 Å
Zr ×4 at 0.0000 0.5000 0.5000; neighbours 6 O at 2.09 Å
O ×24 at 0.7565 0.0000 0.0000; neighbours 1 Zr at 2.09 Å, 1 Pr at 2.20 Å, 4 Ba at 3.03 Å
Volume 157.5 Å³ per formula unit, formation energy -3315 kJ/mol

### Ba4PtO6
Space group R-3c (No. 167), 66 atoms in the conventional cell
Cell: a = 10.168 Å, c = 12.626 Å
Ba ×6 at 0.3333 0.6667 0.4167; neighbours 6 O at 2.60 Å
Ba ×18 at 0.0352 0.3333 0.5833; neighbours 8 O at 2.71–2.84 Å
Pt ×6 at 0.3333 0.6667 0.1667; neighbours 6 O at 2.09 Å
O ×36 at 0.5113 0.6889 0.7616; neighbours 1 Pt at 2.09 Å, 5 Ba at 2.60–2.84 Å
Volume 188.4 Å³ per formula unit, formation energy -2583 kJ/mol

### BaPtO3
Space group Pm-3m (No. 221), 5 atoms in the conventional cell
Cell: a = 4.040 Å
Ba ×1 at 0.5000 0.5000 0.5000; neighbours 12 O at 2.86 Å
Pt ×1 at 0.0000 0.0000 0.0000; neighbours 6 O at 2.02 Å
O ×3 at 0.0000 0.0000 0.5000; neighbours 2 Pt at 2.02 Å, 4 Ba at 2.86 Å
Volume 65.9 Å³ per formula unit, formation energy -733 kJ/mol

### BaPtO3
Space group P-1 (No. 2), 70 atoms in the conventional cell
Cell: a = 5.700 Å, b = 5.725 Å, c = 34.304 Å, α = 90.49 °, β = 90.53 °, γ = 119.62 °
Ba ×2 at 0.0278 0.0169 0.8941; neighbours 12 O at 2.64–3.58 Å
Ba ×2 at 0.0147 0.0431 0.3945; neighbours 12 O at 2.53–3.62 Å
Ba ×2 at 0.7152 0.3819 0.8225; neighbours 12 O at 2.62–3.33 Å
Ba ×2 at 0.3536 0.7244 0.3218; neighbours 12 O at 2.63–3.38 Å
Ba ×2 at 0.6476 0.3233 0.2503; neighbours 12 O at 2.53–3.54 Å
Ba ×2 at 0.6612 0.3305 0.9600; neighbours 12 O at 2.52–3.32 Å
Ba ×2 at 0.3287 0.6641 0.4602; neighbours 12 O at 2.53–3.31 Å
Pt ×2 at 0.0367 0.0320 0.7897; neighbours 6 O at 2.00–2.05 Å
Pt ×2 at 0.0077 0.0366 0.2896; neighbours 6 O at 2.01–2.05 Å
Pt ×1 at 0.0000 0.0000 0.0000; neighbours 6 O at 2.03 Å
Pt ×1 at 0.0000 0.0000 0.5000; neighbours 6 O at 2.03 Å
Pt ×2 at 0.6642 0.3375 0.4349; neighbours 6 O at 2.02–2.06 Å
Pt ×2 at 0.3349 0.6642 0.9350; neighbours 6 O at 2.01–2.06 Å
Pt ×2 at 0.6846 0.3842 0.3550; neighbours 6 O at 2.00–2.05 Å
Pt ×2 at 0.3753 0.7012 0.8551; neighbours 6 O at 2.00–2.05 Å
O ×2 at 0.3783 0.2760 0.3155; neighbours 2 Pt at 2.03–2.05 Å, 4 Ba at 2.65–3.29 Å
O ×2 at 0.8753 0.7630 0.3324; neighbours 2 Pt at 2.02–2.05 Å, 4 Ba at 2.53–3.54 Å
O ×2 at 0.7413 0.9328 0.8292; neighbours 2 Pt at 2.03–2.05 Å, 4 Ba at 2.64–3.33 Å
O ×2 at 0.8854 0.2789 0.3163; neighbours 2 Pt at 2.03–2.05 Å, 4 Ba at 2.63–3.25 Å
O ×2 at 0.2388 0.4151 0.8125; neighbours 2 Pt at 2.03–2.05 Å, 4 Ba at 2.53–3.46 Å
O ×2 at 0.2504 0.9367 0.8276; neighbours 2 Pt at 2.03 Å, 4 Ba at 2.62–3.24 Å
O ×2 at 0.3143 0.1479 0.7466; neighbours 2 Pt at 2.01–2.04 Å, 4 Ba at 2.81–3.26 Å
O ×2 at 0.8667 0.7022 0.7557; neighbours 2 Pt at 2.00–2.04 Å, 4 Ba at 2.81–3.38 Å
O ×2 at 0.8645 0.1495 0.7475; neighbours 2 Pt at 2.01–2.04 Å, 4 Ba at 2.84–3.20 Å
O ×2 at 0.0585 0.5294 0.8902; neighbours 2 Pt at 2.00–2.04 Å, 4 Ba at 2.86–3.12 Å
O ×2 at 0.5076 0.9766 0.8988; neighbours 2 Pt at 2.01 Å, 4 Ba at 2.72–3.33 Å
O ×2 at 0.9735 0.5119 0.3973; neighbours 2 Pt at 2.02 Å, 4 Ba at 2.77–3.23 Å
O ×2 at 0.5086 0.5309 0.8948; neighbours 2 Pt at 2.03–2.05 Å, 4 Ba at 2.84–3.05 Å
O ×2 at 0.5256 0.0644 0.3896; neighbours 2 Pt at 2.00–2.05 Å, 4 Ba at 2.85–3.16 Å
Although Thrush believes that the two worlds of golf and SuperFans have very little in common, he would love to see some support for Staples golf.
[a data listing, not part of this text]
Median bond lengths in relaxed crystals (calculated)

bond   neighbours  average length, median (Å)  average length, middle 80% (Å)  crystals  example
As–Te  3           2.69                        2.67–2.76                       10        As2Te3
As–Te  5           2.85                        2.83–2.89                       7         Ge4As2Te7
As–Te  6           2.87                        2.85–2.92                       6         GeAs4Te7

* * *

bond,neighbours,"average length, median (Å)","average length, middle 80% (Å)",crystals,example
Al(III)–F,6,1.80,1.79–1.81,103,MgAlF5

* * *

bond: Ag(I)–F, Ag(I)–F
neighbours: 4, 6
average length, median (Å): 2.35, 2.43
average length, middle 80% (Å): 2.34–2.65, 2.34–2.47
crystals: 5, 31
example: LiAgF2, Ag7Zr6F31

* * *

- As–Se: neighbours 3, average length, median 2.40 Å, average length, middle 80% 2.38–2.43 Å, crystals 51, example Ag3C3As2NSe5
- As–Se: neighbours 4, average length, median 2.32 Å, average length, middle 80% 2.32–2.38 Å, crystals 12, example Li3H36AsN12Se4

-----

# Relaxed crystal structures (calculated, from a machine-learned potential, ±0.05 eV/atom)

CaCu2Ti2O8
Space group P2_1/c (No. 14), 52 atoms in the conventional cell
Cell: a = 6.072 Å, b = 8.522 Å, c = 12.572 Å, β = 101.16 °
Ca ×4 at 0.3273 0.1895 0.5022; neighbours 8 O at 2.29–2.95 Å
Ti ×4 at 0.4308 0.4342 0.3102; neighbours 5 O at 1.76–2.29 Å
Ti ×4 at 0.9216 0.1017 0.6510; neighbours 5 O at 1.69–2.18 Å
Cu ×4 at 0.7658 0.1741 0.3385; neighbours 4 O at 1.77–1.87 Å
Cu ×4 at 0.0972 0.0432 0.1343; neighbours 4 O at 1.79–1.87 Å
O ×4 at 0.4862 0.2675 0.8540; neighbours 1 Cu at 1.82 Å, 1 Ti at 1.82 Å, 1 Ca at 2.29 Å
O ×4 at 0.8076 0.9693 0.1322; neighbours 1 Ti at 1.76 Å, 1 Cu at 1.86 Å, 1 Ca at 2.95 Å
O ×4 at 0.3102 0.5769 0.9468; neighbours 1 Ti at 1.69 Å, 2 Ca at 2.37 Å
O ×4 at 0.3816 0.0945 0.1231; neighbours 1 Cu at 1.81 Å, 1 Ti at 1.87 Å, 1 Ca at 2.37 Å
O ×4 at 0.9511 0.8755 0.6633; neighbours 1 Cu at 1.77 Å, 1 Ti at 1.94 Å, 1 Ca at 2.48 Å
O ×4 at 0.2196 0.8738 0.2211; neighbours 2 Cu at 1.87 Å, 2 Ti at 1.97–2.29 Å
O ×4 at 0.7254 0.5417 0.8389; neighbours 1 Cu at 1.86 Å, 2 Ti at 1.94–2.18 Å, 1 Ca at 2.43 Å
O ×4 at 0.0006 0.2227 0.0679; neighbours 1 Cu at 1.79 Å, 1 Ti at 1.94 Å, 1 Ca at 2.41 Å
Volume 159.5 Å³ per formula unit, formation energy -2.131 eV/atom

---

CaCu2V2O8
Space group P2_1/c (No. 14), 52 atoms in the conventional cell
Cell: a = 6.524 Å, b = 8.681 Å, c = 11.962 Å, β = 96.84 °
Ca ×4 at 0.3393 0.1726 0.0175; neighbours 7 O at 2.29–2.67 Å
V ×4 at 0.4194 0.4648 0.8317; neighbours 4 O at 1.69–1.74 Å
V ×4 at 0.8903 0.0948 0.1386; neighbours 4 O at 1.67–1.77 Å
Cu ×4 at 0.7458 0.1824 0.8469; neighbours 4 O at 1.92–1.95 Å
Cu ×4 at 0.0970 0.0554 0.6374; neighbours 4 O at 1.90–1.95 Å
O ×4 at 0.4874 0.2227 0.3678; neighbours 1 V at 1.73 Å, 1 Cu at 1.92 Å, 1 Ca at 2.32 Å
O ×4 at 0.8032 0.0082 0.6156; neighbours 1 V at 1.69 Å, 1 Cu at 1.95 Å
O ×4 at 0.3221 0.5926 0.4549; neighbours 1 V at 1.67 Å, 2 Ca at 2.30–2.42 Å
O ×4 at 0.3854 0.0922 0.6177; neighbours 1 V at 1.74 Å, 1 Cu at 1.95 Å, 1 Ca at 2.37 Å
O ×4 at 0.9823 0.9113 0.1288; neighbours 1 V at 1.71 Å, 1 Cu at 1.94 Å, 1 Ca at 2.67 Å
O ×4 at 0.1601 0.8696 0.7218; neighbours 1 V at 1.77 Å, 2 Cu at 1.92–1.95 Å
O ×4 at 0.6245 0.5196 0.3121; neighbours 1 V at 1.71 Å, 1 Cu at 1.95 Å, 1 Ca at 2.42 Å
O ×4 at 0.0466 0.2650 0.5956; neighbours 1 V at 1.71 Å, 1 Cu at 1.90 Å, 1 Ca at 2.29 Å
Volume 168.2 Å³ per formula unit, formation energy -2.112 eV/atom

---

CaCuV2O7
Back to the text.
“I’d love to see a gallery of fans come out and support us,” Thrush said. “I think that’d be hilariously awesome.”
Whether it be hoisting the “S” banner high above the crowd or sending a ball into orbit with his driver, Thrush has undoubtedly left his mark on Staples.

Jimmy Ray Stagg is a Staples senior and has been an Inklings writer since sophomore
year. He likes to cover sports and plays baseball and football in...